No it’s not quite that. There are three ‘layer groups’, but plenty more layers. Try list(enumerate(learn.model.children()))
to see what each layer number maps to. Then you can use my code suggestion above with that information. Make more sense now?..
Good resource about optimizers.
That it is His entire blog is awesome.
learn.TTA vs learn.predict
Apart from data augmentation is there any other difference between learn.TTA(is_test=True)
and learn.predict(is_test=True)
Trying to grasp at least the basics of the code… but still far from it. One important aspect, transformations for image augmentation:
Notebooks of first lessons show the use of “wrappers” like “transforms_side_on”, or “top_dow”, but what if we want to customize the transformations? Like deciding how many images to create by each image, or rotating in some exact angles.
So I had a look at class RandomRotateXY(Transform), and… I dont even get the meaning of the description!
class RandomRotateXY(Transform): """ Rotates images and (optionally) target y. Rotating coordinates is treated differently for x and y on this transform. Arguments: deg (float): degree to rotate. p (float): probability of rotation mode: type of border tfm_y (TfmType): type of y transform """
What does “rotate optionally the target y” means? how does probability of rotation relates with how many images per image are generated? . What about type of y transform? Sorry if this is obvious for you more experienced ones, I find it tought, maybe someone can share some hint on this particular transformation or about general customization of transforms…
@yinterian showed a little example here: Any Ideas on how to modify Resnet with Images that have 2 channels?
Don’t worry about the y
piece for now - we won’t need that until part 2
Only other difference is that TTA also returns the labels, IIRC.
~ learn.predict
with n_aug
augmentations and a mean of the results, as you rightly mentioned. The following three lines show this difference.
Edit: As @jeremy mentioned, targets are also returned!
I wonder we mention preds, y for test set also. Guess, y will be empty set since there won’t be any labels?
Mandatory validation set?
I was trying to improve my model by moving all files from the validation set to the training set.
So, should I copy instead of moving files?
If I’m not going to validate (via learn.TTA()) but improve my model by giving it more images, does copying impact it in any way since model will have redundant images?
Unrelated to the article above, numbers from a calculation:
/*
Reaction enthalpies from bond strengths, computed (isolated molecules, 298.15 K, bond dissociation enthalpies in kcal/mol, machine-learned potential, ±0.5 kcal/mol)

NC(=O)C=CCS + C → CSCC=CC(N)=O + [H][H]
Broken: S-H in NC(=O)C=CCS 87.5, C-H in C 104.7
Formed: S-C in CSCC=CC(N)=O 74.7, H-H in [H][H] 104.1
ΔH = 192.2 - 178.8 = 13.4 kcal/mol
*/
-- end --
Is it possible to save the outcome of learn.TTA() for future usage? like we save model e.g.‘somefile’)
Got it. It’s zero!
Or, all we’ve is cats! Biased model
I always use this function to save my prediction arrays to bcolz (it works for any array)
def save_array(fname, arr): c=bcolz.carray(arr, rootdir=fname, mode='w'); c.flush()
save_array('preds.bc', preds)
If anybody is interested in more image processing / computer vision related problems: here are some from -
Didn’t want to create a separate thread for this so posting here…
If we train with image size defined by sz
are the test images also made this sz
or do they retain their original size? I could see this possibly affecting predictions if for example I trained with a reduced size of 224 and then predicted on test images that were sized 400 or something.
Thanks for sharing. curious if this is how you go about saving predictions from various models, for averaging them later ?
Thank you. I found the counterpart of it in of part1v1.
def load_array(fname):
Yep thats usually what I save them for Alternatively you can also just save predictions to a csv then read them back in with pandas and pretty easily avg them that way too.
I think I’ve heard someone asking a question on averaging in the past. Is it supposed to improve the prediction accuracy or reduce loss?
Not sure exactly on those metrics, but I think averaging over various models helps generalize the final resulting model better.
My understanding is that each model 'learn’s different details in the training data, and the best way to bring all of them together, while also preventing the influence of one specific model, is to average them.
I’m pretty sure @jamesrequa can answer this much better than me. Also, please correct me if I’m wrong here.